Write out the line below that has "91.10".

# Relaxed crystal structures (computed, from a machine-learned potential, ±0.05 eV/atom)

Li2EuGeS4
Space group I-42m (No. 121), 16 atoms in the conventional cell
Cell: a = 6.502 Å, c = 7.660 Å
Li ×4 at 0.0000 0.5000 0.7500; neighbours 4 S at 2.44 Å
Eu ×2 at 0.0000 0.0000 0.5000; neighbours 8 S at 3.06–3.15 Å
Ge ×2 at 0.5000 0.5000 0.5000; neighbours 4 S at 2.21 Å
S ×8 at 0.1970 0.1970 0.8358; neighbours 1 Ge at 2.21 Å, 2 Li at 2.44 Å, 2 Eu at 3.06–3.15 Å
Volume 161.9 Å³ per formula unit, formation energy -1.464 eV/atom

MgEuGe
Space group Pnma (No. 62), 12 atoms in the conventional cell
Cell: a = 7.686 Å, b = 4.546 Å, c = 8.404 Å
Eu ×4 at 0.4837 0.7500 0.8164; neighbours 5 Ge at 3.19–3.27 Å, 6 Mg at 3.34–3.59 Å, 6 Eu at 3.84–4.55 Å
Mg ×4 at 0.1455 0.2500 0.9347; neighbours 4 Ge at 2.77–2.91 Å, 6 Eu at 3.34–3.59 Å, 2 Mg at 3.37 Å
Ge ×4 at 0.7777 0.2500 0.8894; neighbours 4 Mg at 2.77–2.91 Å, 5 Eu at 3.19–3.27 Å
Volume 73.4 Å³ per formula unit, formation energy -0.648 eV/atom

Mg5Eu3Ge5
Space group Pnma (No. 62), 52 atoms in the conventional cell
Cell: a = 14.445 Å, b = 4.492 Å, c = 18.359 Å
Eu ×4 at 0.9117 0.2500 0.1528; neighbours 7 Ge at 3.24–3.41 Å, 8 Mg at 3.63–3.81 Å, 5 Eu at 4.06–4.49 Å
Eu ×4 at 0.7093 0.2500 0.9876; neighbours 8 Ge at 3.26–3.81 Å, 8 Mg at 3.48–4.10 Å, 4 Eu at 3.90–4.49 Å
Eu ×4 at 0.6350 0.2500 0.1918; neighbours 6 Ge at 3.12–3.22 Å, 6 Mg at 3.30–3.35 Å, 5 Eu at 3.90–4.49 Å
Mg ×4 at 0.9469 0.2500 0.9561; neighbours 4 Ge at 2.71–2.75 Å, 4 Mg at 3.16 Å, 4 Eu at 3.48–3.65 Å
Mg ×4 at 0.6643 0.2500 0.3711; neighbours 4 Ge at 2.72–2.81 Å, 4 Mg at 3.17–3.21 Å, 4 Eu at 3.32–3.67 Å
Mg ×4 at 0.4760 0.2500 0.0615; neighbours 4 Ge at 2.67–2.77 Å, 4 Mg at 3.26 Å, 4 Eu at 3.32–3.63 Å
Mg ×4 at 0.5367 0.2500 0.8105; neighbours 4 Ge at 2.76–2.79 Å, 3 Mg at 2.94–3.26 Å, 5 Eu at 3.35–4.10 Å
Mg ×4 at 0.7349 0.2500 0.7743; neighbours 4 Ge at 2.74–2.82 Å, 3 Mg at 2.94–3.21 Å, 5 Eu at 3.30–3.93 Å
Ge ×4 at 0.6314 0.2500 0.5170; neighbours 1 Ge at 2.52 Å, 4 Mg at 2.71–2.75 Å, 4 Eu at 3.26–3.41 Å
Ge ×4 at 0.8506 0.2500 0.3269; neighbours 6 Mg at 2.74–2.81 Å, 3 Eu at 3.32–3.81 Å
Ge ×4 at 0.2451 0.2500 0.8792; neighbours 2 Ge at 2.52–2.57 Å, 1 Mg at 2.82 Å, 6 Eu at 3.12–3.38 Å
Ge ×4 at 0.9199 0.2500 0.8102; neighbours 5 Mg at 2.71–2.79 Å, 4 Eu at 3.22–3.38 Å
Ge ×4 at 0.4130 0.2500 0.9249; neighbours 1 Ge at 2.57 Å, 4 Mg at 2.67–2.77 Å, 4 Eu at 3.18–3.28 Å
Volume 297.8 Å³ per formula unit, formation energy -0.567 eV/atom

EuMn2Ge2
Space group I4/mmm (No. 139), 10 atoms in the conventional cell
Cell: a = 4.200 Å, c = 10.969 Å
Eu ×2 at 0.0000 0.0000 0.0000; neighbours 8 Ge at 3.24 Å, 8 Mn at 3.45 Å, 4 Eu at 4.20 Å
Mn ×4 at 0.5000 0.0000 0.7500; neighbours 4 Ge at 2.55 Å, 4 Mn at 2.97 Å, 4 Eu at 3.45 Å
Ge ×4 at 0.5000 0.5000 0.8821; neighbours 4 Mn at 2.55 Å, 1 Ge at 2.59 Å, 4 Eu at 3.24 Å
Volume 96.8 Å³ per formula unit, formation energy -0.474 eV/atom

NaEuGe4O12
Space group C2 (No. 5), 36 atoms in the conventional cell
Cell: a = 8.483 Å, b = 6.383 Å, c = 8.142 Å, β = 91.10 °
Na ×2 at 0.0000 0.1193 0.5000; neighbours 6 O at 2.17–2.58 Å
Eu ×2 at 0.0000 0.4404 0.0000; neighbours 10 O at 2.34–3.24 Å
Ge ×4 at 0.2057 0.7414 0.7337; neighbours 6 O at 1.81–1.94 Å
Ge ×4 at 0.1898 0.7578 0.3194; neighbours 4 O at 1.74–1.77 Å
O ×4 at 0.1818 0.4475 0.7630; neighbours 2 Ge at 1.77–1.90 Å, 1 Eu at 2.49 Å
O ×4 at 0.7943 0.5158 0.7811; neighbours 2 Ge at 1.75–1.94 Å, 1 Eu at 2.52 Å

Cell: a = 8.483 Å, b = 6.383 Å, c = 8.142 Å, β = 91.10 °